/*
# Relaxed crystal structures (computed, ±0.7 kcal/mol per atom)

### K2NaMgVOF5
Space group Cm (No. 8), 22 atoms in the conventional cell
Cell: a = 8.395 Å, b = 9.730 Å, c = 6.009 Å, β = 134.29 °
K ×4 at 0.4334 0.3136 0.3858; neighbours 1 O at 2.54 Å, 6 F at 2.64–3.41 Å
Na ×2 at 0.9979 0.5000 0.0011; neighbours 5 F at 2.14–2.76 Å, 1 O at 2.19 Å
Mg ×2 at 0.5230 0.0000 0.5464; neighbours 1 O at 1.84 Å, 3 F at 1.90–1.97 Å
V ×2 at 0.0049 0.0000 0.0114; neighbours 1 O at 2.03 Å, 5 F at 2.09–2.13 Å
O ×2 at 0.2455 0.5000 0.9748; neighbours 1 Mg at 1.84 Å, 1 V at 2.03 Å, 1 Na at 2.19 Å, 2 K at 2.54 Å
F ×4 at 0.0254 0.2169 0.0331; neighbours 1 V at 2.11 Å, 3 K at 2.64–3.41 Å, 1 Na at 2.76 Å
F ×2 at 0.2426 0.5000 0.5173; neighbours 1 Mg at 1.97 Å, 1 V at 2.13 Å, 1 Na at 2.22 Å, 2 K at 2.87 Å
F ×2 at 0.2661 0.0000 0.4967; neighbours 1 Mg at 1.96 Å, 1 V at 2.09 Å, 1 Na at 2.18 Å, 2 K at 2.99 Å
F ×2 at 0.3001 0.0000 0.1039; neighbours 1 Mg at 1.90 Å, 1 V at 2.13 Å, 1 Na at 2.14 Å, 2 K at 3.28 Å
Volume 175.7 Å³ per formula unit, formation energy -694 kcal/mol

### KMnF3
Space group P2_1/m (No. 11), 20 atoms in the conventional cell
Cell: a = 5.870 Å, b = 8.322 Å, c = 5.878 Å, β = 90.13 °
K ×2 at 0.9853 0.2500 0.5028; neighbours 12 F at 2.71–3.28 Å
K ×2 at 0.4848 0.2500 0.9987; neighbours 12 F at 2.69–3.25 Å
Mn ×2 at 0.0000 0.0000 0.0000; neighbours 6 F at 2.09 Å
Mn ×2 at 0.5000 0.0000 0.5000; neighbours 6 F at 2.09 Å
F ×2 at 0.0102 0.2500 0.0413; neighbours 2 Mn at 2.10 Å, 4 K at 2.72–3.17 Å
F ×2 at 0.4998 0.2500 0.4584; neighbours 2 Mn at 2.09 Å, 4 K at 2.70–3.18 Å
F ×4 at 0.7244 0.0239 0.7756; neighbours 2 Mn at 2.09 Å, 4 K at 2.69–3.28 Å
F ×4 at 0.2242 0.0188 0.7243; neighbours 2 Mn at 2.10 Å, 4 K at 2.71–3.25 Å
Volume 71.8 Å³ per formula unit, formation energy -353 kcal/mol

### KMnF3
Space group Pnma (No. 62), 20 atoms in the conventional cell
Cell: a = 5.868 Å, b = 8.321 Å, c = 5.880 Å
K ×4 at 0.9848 0.7500 0.0021; neighbours 12 F at 2.70–3.27 Å
Mn ×4 at 0.0000 0.5000 0.5000; neighbours 6 F at 2.09 Å
F ×8 at 0.7242 0.9785 0.2758; neighbours 2 Mn at 2.10 Å, 4 K at 2.70–3.27 Å
F ×4 at 0.5052 0.7500 0.9582; neighbours 2 Mn at 2.09 Å, 4 K at 2.71–3.18 Å
Volume 71.8 Å³ per formula unit, formation energy -353 kcal/mol

### K2NaMnF6
Space group I4/mmm (No. 139), 20 atoms in the conventional cell
Cell: a = 5.736 Å, c = 8.509 Å
K ×4 at 0.5000 0.0000 0.2500; neighbours 12 F at 2.87–2.94 Å
Na ×2 at 0.5000 0.5000 0.0000; neighbours 6 F at 2.20 Å
Mn ×2 at 0.5000 0.5000 0.5000; neighbours 6 F at 1.85–2.05 Å
F ×8 at 0.7286 0.2714 0.5000; neighbours 1 Mn at 1.85 Å, 1 Na at 2.20 Å, 4 K at 2.94 Å
F ×4 at 0.5000 0.5000 0.2585; neighbours 1 Mn at 2.05 Å, 1 Na at 2.20 Å, 4 K at 2.87 Å
Volume 140.0 Å³ per formula unit, formation energy -693 kcal/mol

### K2MnOF5
Space group Cmcm (No. 63), 36 atoms in the conventional cell
Cell: a = 9.369 Å, b = 7.480 Å, c = 7.927 Å
K ×8 at 0.2662 0.2364 0.2500; neighbours 8 F at 2.66–3.39 Å, 2 O at 2.93–3.10 Å
Mn ×4 at 0.5000 0.5000 0.5000; neighbours 6 F at 1.84–2.08 Å
O ×4 at 0.5000 0.9431 0.2500; neighbours 4 K at 2.93–3.10 Å
F ×8 at 0.2003 0.0000 0.5000; neighbours 1 Mn at 1.88 Å, 4 K at 2.73–2.81 Å
F ×8 at 0.5000 0.7371 0.9394; neighbours 1 Mn at 1.84 Å, 2 K at 2.66 Å
F ×4 at 0.5000 0.5826 0.2500; neighbours 2 Mn at 2.08 Å, 4 K at 2.75–3.39 Å
Volume 138.9 Å³ per formula unit, formation energy -490 kcal/mol

### K2Mn2P2O7F2
Space group Pbcn (No. 60), 60 atoms in the conventional cell
*/

Give each line further up that contains "K2NaMgVOF5".

### K2NaMgVOF5